[Input]
Calculated positions (Å), displacements from the relaxed shape (Å), forces (eV/Å, ±0.009) and work on the way back, half of force times distance (eV), distorted molecules. Atoms in the order of the SMILES, hydrogens last

Clc1ccc(N2C[C@H]2Cl)cc1

18
positions, displacements, forces, work
Cl 2.294 -3.175 -1.813 -0.068 -0.060 0.105 0.844 -1.243 -1.361 0.063
C 1.512 -1.811 -1.295 -0.028 -0.007 -0.155 -1.048 -0.163 6.894 0.519
C 1.009 -0.780 -1.950 -0.017 -0.014 -0.044 -2.570 4.494 -1.650 -0.027
C 0.262 0.379 -1.249 -0.102 0.098 0.033 2.705 -5.572 -0.423 0.418
C 0.103 0.247 0.120 -0.112 -0.043 0.016 0.046 3.369 -1.625 0.088
N -0.543 1.359 0.701 -0.141 -0.037 -0.029 14.843 -4.342 3.310 1.014
C -1.411 1.146 1.748 0.039 -0.029 0.021 -1.472 1.831 2.368 0.030
C -1.621 1.736 0.388 0.136 0.038 0.009 -12.143 4.523 -1.689 0.747
Cl -2.040 3.457 0.097 0.132 0.079 -0.021 0.148 -0.014 -0.031 -0.010
C 0.656 -0.682 0.944 -0.082 0.072 0.082 2.868 -5.039 -10.013 0.710
C 1.311 -1.828 0.245 -0.092 -0.024 0.004 -2.287 5.984 -3.367 -0.027
H 1.048 -0.714 -3.059 -0.096 0.067 -0.079 0.162 -0.085 0.932 0.047
H -0.118 1.159 -1.831 -0.088 0.057 0.035 -0.505 1.027 -0.578 -0.041
H -1.358 1.847 2.595 0.074 -0.010 0.031 0.099 -0.473 -0.481 0.001
H -1.731 0.154 1.971 0.010 0.000 0.035 -0.388 -0.516 -0.206 0.006
H -2.148 1.119 -0.224 0.105 0.067 0.108 -2.132 -1.041 -2.134 0.262
H 0.615 -0.709 1.875 -0.018 0.032 -0.063 -0.600 0.072 8.047 0.247
H 1.709 -2.605 0.728 -0.103 0.012 -0.095 1.428 -2.812 2.006 0.186

Sum of the work: 4.234 eV. Energy above the relaxed shape: 3.910 eV

C#CCN(C=O)Cc1ccc(Cl)cc1

24
positions, displacements, forces, work
C -0.354 -1.688 3.631 -0.025 -0.013 -0.010 0.403 -0.379 0.519 0.005
C -0.787 -1.014 2.759 0.033 -0.002 -0.003 -1.840 1.646 -2.263 0.029
C -1.409 -0.175 1.662 -0.018 0.035 -0.015 3.140 -1.572 0.273 0.058
N -1.424 -0.886 0.389 -0.022 0.031 -0.026 -1.481 0.205 0.078 -0.018
C -2.655 -1.094 -0.254 -0.102 -0.002 0.027 3.938 1.071 1.036 0.188
O -2.639 -1.473 -1.374 -0.013 0.087 0.026 -1.163 -1.243 -2.465 0.079
C -0.182 -1.318 -0.256 -0.057 -0.028 -0.079 2.795 3.583 5.274 0.338
C 0.702 -0.016 -0.715 0.082 0.080 -0.002 -8.260 -5.999 -3.112 0.576
C 0.177 0.557 -1.885 0.018 0.005 -0.024 -0.679 -0.444 0.026 0.008
C 0.828 1.646 -2.311 0.006 -0.018 0.050 -0.450 2.448 -4.008 0.124
C 2.018 2.032 -1.709 0.064 -0.098 -0.006 0.044 2.858 -0.993 0.136
Cl 2.793 3.507 -2.263 0.006 -0.010 0.060 -0.076 -0.213 -0.245 0.007
C 2.466 1.510 -0.575 0.037 0.003 -0.015 1.910 -1.051 2.787 -0.013
C 1.735 0.378 -0.122 -0.017 -0.015 -0.052 7.210 1.899 5.578 0.221
H 0.092 -2.239 4.376 -0.001 0.021 -0.044 0.573 -0.834 1.085 0.033
H -2.372 0.132 1.915 0.043 0.067 -0.009 -1.576 0.391 0.418 0.023
H -0.747 0.696 1.634 0.070 -0.021 0.055 -0.282 0.188 -0.447 0.024
H -3.488 -0.766 0.299 -0.050 -0.002 0.015 -1.370 0.238 0.903 -0.041
H 0.415 -1.826 0.606 -0.054 -0.030 0.021 -0.778 0.604 -1.583 0.005
H -0.381 -1.981 -0.983 -0.031 0.012 -0.008 -0.680 -1.981 -2.696 -0.009
H -0.692 0.159 -2.438 0.030 -0.016 -0.073 0.492 0.208 0.727 0.021
H 0.465 2.258 -3.261 -0.010 0.094 -0.008 0.874 -1.428 2.137 0.080
H 3.371 1.911 0.033 0.061 0.026 0.097 -1.760 -0.763 -1.437 0.133
H 2.157 -0.111 0.833 0.039 -0.008 0.012 -0.986 0.571 -1.592 0.031

Sum of the work: 2.034 eV. Energy above the relaxed shape: 2.007 eV

O=C(/C=C\CCO)C[C@H]1CO1

23
positions, displacements, forces, work
O 1.529 -0.273 0.462 0.008 0.015 0.023 -0.870 -0.581 -1.101 0.020

[To do]
How many lines further up contain "work"?

[Result]
6

The lottery is a form of gambling in which tickets are sold and prizes are awarded to people whose numbers are drawn by chance. It is also a popular way to raise money for charities and public-works projects.
The first recorded lotteries to offer prizes in the form of money were held in various towns of the Low Countries during the 15th century. These were designed to raise funds for town fortifications and to help the poor. These were later followed by private and public lotteries in England, where they were used to raise money for towns, wars, colleges, and other public-works projects.
In the United States, state governments have granted themselves monopolies to operate lotteries, and they are the only legal commercial lotteries. As of August 2004, forty states and the District of Columbia had a lottery; all other federal government agencies have no lottery programs.
Most people who play the lottery don’t win often. However, some winners do win big and become famous. In order to win the lottery, it is important to understand how the lottery works and how to pick the winning numbers.
Unlike most other forms of gambling, the lottery does not discriminate against race, creed, gender, or social status. No matter how black, white, Mexican, Chinese, fat, skinny, short, tall, republican or democratic you are, if you have the right numbers in the lottery, you are a winner!
No number is luckier than any other.
No matter how many times you play the lottery, your odds of winning don’t get better. That’s because each set of numbers is randomly drawn from the pool and does not have any definite pattern to it. In fact, statistics from previous draws show that it is very unlikely to have consecutive numbers come up.
There are several strategies that can increase your chances of winning the lottery. One of the best strategies is to play a wide range of numbers from the pool and avoid picking numbers from the same group or ones that end with the same digit.
Another strategy is to use a computerized system that randomly picks a number for you. This can save you time and make it easier for you to win the lottery.
A third strategy is to choose a small number of very large prizes and a large number of smaller prizes, so that you have a higher chance of winning. This may be beneficial to the lottery’s sponsors, but it can discourage some potential bettors from spending their money.
The final strategy is to buy tickets in bulk, which reduces the costs per ticket. This can be particularly useful for rollover games, where the prizes increase dramatically if the winning ticket is repeated in the next round.
In addition to the above strategies, lottery players can also take advantage of the “quick pick” option, which allows you to select all or some of the numbers on your playslip with the help of a computerized system. This can be especially helpful if you are in a hurry or don’t care which numbers you choose.